Victim of Imagination.
I’ve been a geek ever since I was 5, when my parents rented both Star Wars: A New Hope and Star Wars: The Empire Strikes Back. I watched both of them in one sitting, fueled by fun sized Twix candy bars, glasses of 2% chocolate milk, and Flintstone vitamins. My whole world became Star Wars. I wanted to be Darth Vader for half the day, then Han Solo for the other half. I wanted Princess Leia to be my girlfriend. And you can probably guess the thing I wanted most from Star Wars: The Lightsabre. What is more badass than a sword made out of light that cuts through anything? I wanted one so bad, I put my quest for a puppy on hold.
I begged my parents, "Please, mom and dad, if you love me, you’ll get me a
lightsabre." I would throw tantrums in the toy store and just sit there wailing as loud as I could. It’s the same technique I use today when tricking my girlfriend into giving me a blowjob doesn’t work.
I played the adoption card: "Mom, please give me a lightsabre," I’d say. "No, don’t ask again," she’d say all mean-like.
"I’ll bet my real mom and dad would get me one... and a little brother." Note: never play the adoption card. This will not get you anything you want unless what you want is for your mother to cry and for your father to advance on you with a raised hand and a look on his face so menacing that you wet yourself.
I can’t remember what wore them down, but one day my dad came home with a long narrow box wrapped in newspaper. He had a big smile on my face when he handed it to me. I opened it; there it was, the Lightsabre. It screamed AWESOME right in my face. The words ‘Star Wars’ blazed in bright red letters on the side. It had a black hilt with silvery metal looking pieces and buttons that I ached to press to unleash the
Unrelated to the article above, numbers from a calculation:
<<<
Relaxed molecules: calculated positions (Å); atoms in the order of the SMILES, hydrogens last

# O=C(CCCl)OC(=O)COC(F)(F)F

O1: at (0.788, -0.430, -1.572)
C2: at (1.050, -0.062, -0.463)
C3: at (1.736, -0.858, 0.604)
C4: at (2.120, -2.230, 0.094)
Cl5: at (2.939, -3.144, 1.384)
O6: at (0.773, 1.205, -0.020)
C7: at (-0.131, 1.952, -0.756)
O8: at (0.110, 3.077, -1.051)
C9: at (-1.449, 1.276, -1.085)
O10: at (-1.742, 0.175, -0.228)
C11: at (-2.404, 0.502, 0.897)
F12: at (-2.463, -0.570, 1.661)
F13: at (-3.645, 0.919, 0.648)
F14: at (-1.796, 1.481, 1.574)
H15: at (1.064, -0.931, 1.458)
H16: at (2.611, -0.303, 0.942)
H17: at (1.247, -2.800, -0.206)
H18: at (2.805, -2.165, -0.745)
H19: at (-2.229, 2.032, -1.046)
H20: at (-1.383, 0.870, -2.090)

# O=C(O)CC(=O)CCO

O1: at (1.724, -0.531, 1.567)
C2: at (2.123, 0.200, 0.700)
O3: at (3.423, 0.497, 0.529)
C4: at (1.267, 0.898, -0.324)
C5: at (-0.207, 0.644, -0.084)
O6: at (-0.911, 1.522, 0.368)
C7: at (-0.742, -0.715, -0.451)
C8: at (-2.189, -0.903, -0.036)
O9: at (-3.056, -0.021, -0.720)
H10: at (3.908, 0.025, 1.218)
H11: at (1.465, 1.967, -0.276)
H12: at (1.567, 0.540, -1.311)
H13: at (-0.098, -1.469, 0.006)
H14: at (-0.648, -0.825, -1.537)
H15: at (-2.278, -0.777, 1.046)
H16: at (-2.512, -1.912, -0.285)
H17: at (-2.838, 0.860, -0.406)

# Fc1ccc(-c2cc(-c3ccco3)n[nH]2)cc1

F1: at (0.447, -5.547, -2.337)
C2: at (0.269, -4.293, -1.894)
C3: at (1.322, -3.650, -1.268)
C4: at (1.133, -2.350, -0.819)
C5: at (-0.094, -1.704, -0.986)
C6: at (-0.269, -0.334, -0.507)
C7: at (0.304, 0.348, 0.546)
C8: at (-0.269, 1.637, 0.496)
C9: at (-0.026, 2.753, 1.385)
C10: at (-0.514, 4.021, 1.447)
C11: at (0.126, 4.637, 2.567)
C12: at (0.949, 3.699, 3.096)
O13: at (0.872, 2.541, 2.389)
N14: at (-1.129, 1.755, -0.516)
N15: at (-1.116, 0.545, -1.098)
C16: at (-1.137, -2.392, -1.612)
C17: at (-0.961, -3.689, -2.077)
H18: at (2.266, -4.159, -1.149)
H19: at (1.951, -1.823, -0.347)
H20: at (1.003, -0.029, 1.270)
H21: at (-1.235, 4.445, 0.774)
H22: at (-0.009, 5.640, 2.928)
H23: at (1.622, 3.693, 3.932)
H24: at (-1.642, 0.408, -1.942)
H25: at (-2.107, -1.923, -1.717)
H26: at (-1.760, -4.231, -2.559)


**Acidities of NCC1CCCCC1Cc1ccccc1, computed (gas phase, 298.15 K, ±0.6 kcal/mol)**

ion formed: atom | deprotonation enthalpy (kcal/mol)
[NH-]CC1CCCCC1Cc1ccccc1: N | 388.3
>>>
"vwooom vwooom" sound. And the blade was...yellow? Who in the history of Star Wars ever used a yellow lightsabre? I’ll tell you who – somebody dead, that’s why you never saw one.
After I thanked my dad – he looked so happy I didn’t want to ruin it by bitching about the yellow blade. I walked up the street and snuck up behind the neighborhood bully – Drew – and swung my yellow monstrosity at him as hard as I could. He just stood there. I waited patiently for his arms and legs to fall off. They didn’t.
While Drew shoved great handfuls of dirt into my mouth, I learned a valuable lesson: weapons from movies and comics aren’t real. They don’t work. It’s the kind of lesson that changes a person. After Drew got off my chest, I ran home crying. I sat on the porch and thought about all the things I wanted that I could never have, and I’ve never stopped thinking about them. I offer these to you now:
Batman’s Utility Belt – Not only would perfectly match my Batman sweatpants – the Batman insignia runs up and down their sides – but the belt, according to the TV show and to a lesser extent, the comics, had a device perfect for getting out of any situation. Bully giving me trouble? Lob an acid bomb. Mom yelling at me to clean my room? Again, acid bomb. Girlfriend breaking up with me? What else but the acid bomb? Now that I think about it, there is no problem in life that a well-placed acid bomb cannot solve. I need acid bombs. OH! And those balls that spray knockout gas.
"Hey, catch a whiff of my balls!" I would yell right before rolling them at my enemies – the rude guy at Barnes and Noble, and Starbucks Girl, the one who constantly gets my order wrong. I never said I had good enemies.
Green Lantern’s Power Ring – Anything you can visualize, the ring can create with shimmering green energy. You could make a naked lady. And then another naked lady to go along with the first one and make them do... stuff. I’m sure the ring can do other things. I’ve seen Green Lantern do really cool stuff with it in the comics but naked ladies are all I’ve got. The most powerful weapon the universe has ever known becomes a green naked lady generator in my hands.
Spider-Man’s Web Shooters – We’ve all fantasized about making sweet love to our significant other while hanging upside down from the ceiling by a synthetic strand of spider web, right? Of course, it’s only natural. Without the proportionate strength and speed of a spider, however, I couldn’t use the web-shooters for swinging around town rendering them all but useless except for my quasi-arachnid-sexual escapades. They’re included anyway because of my nonsexual crush on Spider-Man. While I’m on the subject, in the Hollywood version of Spider-Man, the web shooters were a mutation caused by the spider bite, in the comics, the web shooters were mechanical devices built by Peter Parker. Feel free to call me a purist, but somehow the bracelets that shoot liquid rope seem just a tad more acceptable than what amounts to little anuses on his wrists. So, for the record, when I say I want Spider-Man’s web shooters, I mean the mechanical ones.
A Lightsabre – Did you think I’d given up my love affair with the lightsabre? Hardly. Picture this; a group – let’s say 15 – of scantly clad women are sunning themselves near a brick wall. Suddenly, a sliver of blue energy pokes through the wall, travels in a circle, and retracts. There’s a pause... then a perfect circle cut out of the wall topples forward, smashing to pieces against the ground. I step through the hole,
"Hello, ladies," I’ll say. I’m betting that the lion’s share of these women would fear me, perhaps cowering together, and that’s okay, because fear is sexy. I’d reach out to one of the frightened women, she’d take my hand, I’d walk her out through the hole, then we’d get on my speeder-bike and zip off through the woods.
None of these things will ever exist, and that’s probably for the best... especially the lightsabre. If a kid had a real Lightsabre, the first thing he’d probably do is stick the business end in his mouth and turn it on or pretend it was his big glowing penis then other kids would come over and they would have ‘penis fights’. No one wants that, except maybe Anthony Daniels.
David DeMarco is a regular columnist
writing from Omaha, Nebraska, which is also home to the Omaha Beef
indoor football team.
Links to all previous Cheeky Geek columns.